[Material]
____________
Calculated reaction enthalpies from bond strengths (isolated molecules, 298.15 K, bond dissociation enthalpies in kcal/mol, ±0.4 kcal/mol):

OCC(O)(O)CF + Br -> OC(O)(CF)CBr + O; broken C-O in OCC(O)(O)CF 97.0, Br-H in Br 87.2; formed C-Br in OC(O)(CF)CBr 70.9, O-H in O 118.6; ΔH 184.2 - 189.5 = -5.3 kcal/mol

COCSCCN + F -> COCF + NCCS; broken C-S in COCSCCN 71.6, F-H in F 136.3; formed C-F in COCF 115.9, S-H in NCCS 87.0; ΔH 207.9 - 202.9 = 5.0 kcal/mol

C=CC=CC + S -> C=C(S)C=CC + [H][H]; broken C-H in C=CC=CC 101.2, S-H in S 90.9; formed C-S in C=C(S)C=CC 76.8, H-H in [H][H] 104.1; ΔH 192.1 - 180.9 = 11.2 kcal/mol

NCCC#CCC(=O)O + CCl -> CN + O=C(O)CC#CCCCl; broken N-C in NCCC#CCC(=O)O 89.2, C-Cl in CCl 83.6; formed N-C in CN 84.2, C-Cl in O=C(O)CC#CCCCl 85.7; ΔH 172.8 - 169.9 = 2.9 kcal/mol

CP(C)(=O)CCl + S -> CP(=O)(CS)CCl + [H][H]; broken C-H in CP(C)(=O)CCl 103.4, S-H in S 90.9; formed C-S in CP(=O)(CS)CCl 75.8, H-H in [H][H] 104.1; ΔH 194.3 - 179.9 = 14.4 kcal/mol

C=CCC(C)=O + [H][H] -> C + C=CCC=O; broken C-C in C=CCC(C)=O 84.2, H-H in [H][H] 104.1; formed C-H in C 104.7, C-H in C=CCC=O 88.8; ΔH 188.3 - 193.5 = -5.2 kcal/mol
____________

[Request]
One line above contains "COCSCCN 71.6,". Quote it in full.

[Reply]
COCSCCN + F -> COCF + NCCS; broken C-S in COCSCCN 71.6, F-H in F 136.3; formed C-F in COCF 115.9, S-H in NCCS 87.0; ΔH 207.9 - 202.9 = 5.0 kcal/mol

FIN 650 Week 5 Benchmark – Mini Case 6
FIN 650 Week 5 Benchmark – Mini Case 6 Order 100% Plagiarism Free Essay Now The purpose of this assignment is to analyze a firm’s capital structure and its impact on firm performance. Within the assignment, explain core concepts related to business risk and recommend sound financial decisions based on […]
Ministering to youth and adolescents with learning disabilities
Ministering to youth and adolescents with learning disabilities Order 100% plagiarism Free Paper Now The premise behind this paper is to show that by Bible scripture meditation and meditation in general, a learning disabled teen or youth can improve their concentration and focus and improve their learning ability and increase […]
FIN 650 Week 7 Mini Case 8
FIN 650 Week 7 Mini Case 8 Order 100% Plagiarism Free Essay Now The purpose of this assignment is to explain core concepts related to lease vs. purchase and tactical financial decisions. Read the Chapter 19 Mini Case on pages 796-797 in Financial Management: Theory and Practice. Using complete sentences […]
MKT 607 Week 3 Discussion 1
MKT 607 Week 3 Discussion 1 Order 100% Plagiarism Free Essay Now Define relationship marketing and how it might fit into the mission or vision for any given product in the overall organizational plan? How can the marketing mix elements of branding and advertising use relationship marketing to increase […]
How can leadership approaches, and a leader’s characteristics, influence practice change?
How can leadership approaches, and a leader’s characteristics, influence practice change? Order 100% Plagiarism Free Paper You will interview two nurses or midwives from any location or specialty with experience in leadership. (Please do not identify them in your written work unless they have given permission.) Integrate your findings from […]
MKT 607 Week 2 Discussion 2
MKT 607 Week 2 Discussion 2 Order 100% Plagiarism Free Essay Now Define the characteristics of a vulnerable consumer. Considering ethics, should there be greater government regulation with respect to selling to vulnerable consumers? Within the context of a Christian worldview, why should businesses consider the methods of marketing to […]
MKT 607 Week 2 Discussion 1
MKT 607 Week 2 Discussion 1 Order 100% Plagiarism Free Essay Now Research various codes of ethics in marketing research. Explain how the codes of ethics support conscious capitalism. Why might someone prioritize ethics in services marketing? MKT 607 Week 2 Discussion 1 Order 100% Plagiarism Free Essay […]
MKT 607 Week 1 Discussion 2
MKT 607 Week 1 Discussion 2 Order 100% Plagiarism Free Essay Now In the world of marketing, two specific environments exist: business-to-business (B2B) and business-to-consumer (B2C). What are the two primary differences in these environments? Give an example of a company engaged in each environment and describe the primary product […]
MKT 607 Week 1 Discussion 1
MKT 607 Week 1 Discussion 1 Order 100% Plagiarism Free Essay Now Product strategy, as part of the marketing mix, should be driven by consumer needs. Consumers make purchase decisions based on perceived benefits. Sometimes translating desired benefits to product design, features, and overall product strategy can be challenging for […]
CJUS 300 Week 8 Discussion
CJUS 300 Week 8 Discussion Order 100% Plagiarism Free Essay Now Discussion Board Forum 5 Topic: Police Technology Discuss the advantages, if any, of equipping a police car with a video camera on the dashboard. Give examples of situations where having dashboard cameras have proven beneficial. You must use the […]